As an SEO, I sit and read hundreds of pieces of content a week, they vary in quality from bloody amazing to downright crap.
They can be really good for a number of reasons, and really bad for a number of a reasons.
This piece is a simple 7 rules that you can inject into your writing, either a few of them or all of them. Even if you just pick up one or two of them in any piece, you will improve your work from a search view — you will be found more by search engines .
Rule 1— CONTENT is King
You clearly know content is king, it’s your passion — you are researching how to make it better.
nBut here is their thing. Ensure that your content isn’t just filled with your passion and love, but that it is enjoyable or engaging, and that you’ve got jumping-off points so that if people are interested in a given aspect they can find out more. Make your passion go further, make your content go further.
The article is interrupted here by a data listing:
/*
## Crystal structure (calculated, machine-learned potential, ±3 kJ/mol per atom)

### HfTe4Cl6
Space group P-1 (No. 2), 11 atoms in the conventional cell
Cell: a = 6.666 Å, b = 6.717 Å, c = 7.933 Å, α = 73.75 °, β = 76.11 °, γ = 85.63 °
Hf ×1; neighbours 6 Cl at 2.42–2.46 Å
Te ×2; neighbours 2 Te at 2.68 Å
Te ×2; neighbours 2 Te at 2.68 Å
Cl ×2; neighbours 1 Hf at 2.46 Å
Cl ×2; neighbours 1 Hf at 2.42 Å
Cl ×2; neighbours 1 Hf at 2.46 Å
Volume 331.0 Å³ per formula unit, formation energy -1178 kJ/mol


## Crystal structures (±0.03 eV/atom)

Hg2Cl2
Space group I4/mmm (No. 139), 8 atoms in the conventional cell
Cell: a = 4.437 Å, c = 10.859 Å
Hg ×4 at 0.0000 0.0000 0.8833; neighbours 5 Cl at 2.42–3.17 Å, 1 Hg at 2.53 Å
Cl ×4 at 0.0000 0.0000 0.6609; neighbours 5 Hg at 2.42–3.17 Å
Volume 106.9 Å³ per formula unit, formation energy -0.682 eV/atom

Hg3Cl
Space group P-1 (No. 2), 4 atoms in the conventional cell
Cell: a = 3.981 Å, b = 5.189 Å, c = 5.257 Å, α = 109.33 °, β = 94.04 °, γ = 94.06 °
Hg ×2 at 0.4997 0.7432 0.2561; neighbours 2 Cl at 2.95 Å
Hg ×1 at 0.0000 0.5000 0.5000; neighbours 2 Cl at 3.02 Å
Cl ×1 at 0.0000 0.0000 0.0000; neighbours 6 Hg at 2.95–3.02 Å
Volume 101.7 Å³ per formula unit, formation energy -0.221 eV/atom

HgCl2
Space group Pnma (No. 62), 12 atoms in the conventional cell
Cell: a = 12.630 Å, b = 5.896 Å, c = 4.264 Å
Hg ×4 at 0.6256 0.7500 0.0455; neighbours 2 Cl at 2.28 Å
Cl ×4 at 0.9851 0.7500 0.7922; neighbours 1 Hg at 2.28 Å
Cl ×4 at 0.2670 0.7500 0.1213; neighbours 1 Hg at 2.28 Å
Volume 79.4 Å³ per formula unit, formation energy -0.794 eV/atom

Hg3I2ClO6
Space group P-1 (No. 2), 48 atoms in the conventional cell
Cell: a = 7.482 Å, b = 10.881 Å, c = 12.547 Å, α = 104.88 °, β = 91.09 °, γ = 96.06 °
Hg ×2 at 0.9068 0.6829 0.1238; neighbours 2 O at 1.97–2.04 Å, 1 I at 3.56 Å
Hg ×2 at 0.4615 0.1888 0.3146; neighbours 2 O at 1.97–2.02 Å, 2 I at 3.42–3.50 Å
Hg ×2 at 0.3545 0.8907 0.1611; neighbours 2 O at 2.10–2.25 Å, 1 I at 2.63 Å
Hg ×2 at 0.8699 0.3831 0.3734; neighbours 1 O at 2.08 Å, 3 I at 2.59–3.20 Å
Hg ×2 at 0.0128 0.9841 0.3292; neighbours 2 O at 2.11–2.32 Å, 2 I at 2.61–3.39 Å
Hg ×2 at 0.5907 0.3904 0.1503; neighbours 4 O at 2.16–2.73 Å, 1 I at 2.81 Å
I ×2 at 0.5802 0.8280 0.0029; neighbours 3 Hg at 2.63–3.56 Å
I ×2 at 0.2159 0.4416 0.3974; neighbours 3 Hg at 2.59–3.42 Å
I ×2 at 0.8275 0.1359 0.4687; neighbours 4 Hg at 2.61–3.50 Å
I ×2 at 0.3010 0.5456 0.1145; neighbours 1 O at 1.99 Å
Cl ×2 at 0.6140 0.7226 0.3361; neighbours 4 O at 1.42–1.46 Å
Cl ×2 at 0.9272 0.1747 0.1165; neighbours 4 O at 1.43–1.47 Å
O ×2 at 0.0825 0.8214 0.2116; neighbours 3 Hg at 1.97–2.25 Å
O ×2 at 0.6035 0.3570 0.3128; neighbours 3 Hg at 2.02–2.16 Å
O ×2 at 0.7428 0.5201 0.0480; neighbours 1 I at 1.99 Å, 2 Hg at 2.04–2.36 Å
O ×2 at 0.3202 0.0247 0.3112; neighbours 3 Hg at 1.97–2.32 Å
O ×2 at 0.4240 0.6750 0.3179; neighbours 1 Cl at 1.45 Å
O ×2 at 0.7834 0.1171 0.1686; neighbours 1 Cl at 1.44 Å
O ×2 at 0.6541 0.7800 0.4503; neighbours 1 Cl at 1.42 Å
O ×2 at 0.9205 0.1156 0.0002; neighbours 1 Cl at 1.43 Å
O ×2 at 0.6561 0.8137 0.2716; neighbours 1 Cl at 1.45 Å
O ×2 at 0.9068 0.3110 0.1322; neighbours 1 Cl at 1.47 Å, 1 Hg at 2.60 Å
O ×2 at 0.7200 0.6160 0.2970; neighbours 1 Cl at 1.46 Å, 1 Hg at 2.73 Å
O ×2 at 0.0970 0.1648 0.1669; neighbours 1 Cl at 1.44 Å
Volume 245.2 Å³ per formula unit, formation energy -0.208 eV/atom
*/
Rule 2 — STICK with Your Keywords
Within each piece of content you write, consider specifically what keywords you are targeting and stick to it.
Use keyword tools from systems such as Google Trends (which is free) or SEMRush (a paid tool) to research your target keywords and what kind of difficulty these may be to rank for, or indeed whether they are seasonal keywords.
Rule 3 — Use a Clear Structure
Think of your information layout being a pyramid…. start with the H1 tag and have your first paragraph explain the rest of your page’s content. Then move down with more heading tags (H2, H3, etc). Doing this helps search engines understand your content and how to section content.
Rule 4 — ALTERNATIVE text/tags
You are a blind user, you visit a site full of images (a picture speaks a thousand words), these images explain the content a little better but you can’t see them… and they don’t have an alternative text nor a caption… they are useless to you and now the site makes no sense.
ALT Text is can be attached to any image, background images can utilise a similar label called an aria-label. Using this text is useful not only for blind users but enables search engines to understand what is within the image files.
Rule 5 — DESIGN friendly URLs
Whether dynamic or not, all sites should have SEO / User-friendly URLs this means not having /p?=1234?34 or anything like this but rather /real-seo as a URL following the domain.
Rule 6 — RULES are only Rules if you break them
Most SEO’s will hate me for this (and i know i am in for a nasty time when this is published) most of the above will stand good for many years, but everything changes… so don’t trust what you read on every SEO website.
If you break a rule above that is fine…just try not to…google won’t penalise you for most of them… though cheating or being black-hat may see you being in trouble and having a need to explain yourself.
Rule 7 — Use Meta Tags
Title Tags and Descriptions exist within most CMS’s, including here on Medium (click the 3 dots, and go to More Settings). These are the titles that appear within the search results page and act as a call to action for users, they also appear in the top of the browser and browsing history.
Often some CMS’s may use them for their own search engines, such as WordPress — its unclear if Medium also may hold some weight within it’s search for this.